Copy the lines further down from the one with "0.4438 0.7862" on.

~~~
Crystal structures (computed, ±0.05 eV/atom)

Sr2EuSbO6
Space group Fm-3m (No. 225), 40 atoms in the conventional cell
Cell: a = 8.352 Å
Sr ×8 at 0.7500 0.7500 0.7500; neighbours 12 O at 2.96 Å
Eu ×4 at 0.5000 0.0000 0.0000; neighbours 6 O at 2.22 Å
Sb ×4 at 0.0000 0.5000 0.5000; neighbours 6 O at 1.96 Å
O ×24 at 0.7655 0.0000 0.0000; neighbours 1 Sb at 1.96 Å, 1 Eu at 2.22 Å, 4 Sr at 2.96 Å
Volume 145.7 Å³ per formula unit, formation energy -2.828 eV/atom
Same arrangement of atoms: Rb2NaAsBr6, K2NaAuCl6, Ba2YbUO6, K2TlYF6

Na2HC2O4
Space group P2_12_12 (No. 18), 18 atoms in the conventional cell
Cell: a = 8.024 Å, b = 8.268 Å, c = 3.264 Å
Na ×4 at 0.2563 0.7899 0.3883; neighbours 6 O at 2.41–2.53 Å
H ×2 at 0.0000 0.0000 0.3349
C ×4 at 0.0726 0.5601 0.9950; neighbours 2 O at 1.26 Å, 1 C at 1.53 Å
O ×4 at 0.7911 0.4902 0.1356; neighbours 1 C at 1.26 Å, 3 Na at 2.41–2.51 Å
O ×4 at 0.0443 0.7000 0.8618; neighbours 1 C at 1.26 Å, 3 Na at 2.42–2.53 Å
Volume 108.3 Å³ per formula unit, formation energy -1.221 eV/atom

Li5TlIn
Space group R3m (No. 160), 21 atoms in the conventional cell
Cell: a = 4.642 Å, c = 20.084 Å
Li ×3 at 0.3333 0.6667 0.3132; neighbours 5 Li at 2.80–2.92 Å, 3 In at 2.88 Å, 3 Tl at 3.28 Å
Li ×3 at 0.3333 0.6667 0.0197; neighbours 5 Li at 2.80–2.97 Å, 3 Tl at 2.89 Å, 3 In at 3.25 Å
Li ×3 at 0.3333 0.6667 0.1678; neighbours 8 Li at 2.81–2.97 Å, 3 In at 3.27 Å, 3 Tl at 3.28 Å
Li ×3 at 0.6667 0.3333 0.1208; neighbours 1 In at 2.82 Å, 4 Li at 2.83 Å, 3 Tl at 2.84 Å
Li ×3 at 0.0000 0.0000 0.2106; neighbours 1 Tl at 2.75 Å, 4 Li at 2.81–2.86 Å, 3 In at 2.87 Å
Tl ×3 at 0.0000 0.0000 0.0737; neighbours 13 Li at 2.75–3.28 Å, 1 In at 2.93 Å
In ×3 at 0.6667 0.3333 0.2612; neighbours 13 Li at 2.82–3.27 Å, 1 Tl at 2.93 Å
Volume 125.0 Å³ per formula unit, formation energy -0.278 eV/atom

CePtSn
Space group P-62m (No. 189), 9 atoms in the conventional cell
Cell: a = 7.526 Å, c = 4.122 Å
Ce ×3 at 0.4105 0.4105 0.0000; neighbours 5 Pt at 3.07–3.09 Å, 6 Sn at 3.27–3.40 Å, 6 Ce at 3.94–4.12 Å
Sn ×3 at 0.0000 0.2527 0.5000; neighbours 4 Pt at 2.80–2.86 Å, 6 Ce at 3.27–3.40 Å, 2 Sn at 3.29 Å
Pt ×2 at 0.3333 0.6667 0.5000; neighbours 3 Sn at 2.86 Å, 6 Ce at 3.07 Å
Pt ×1 at 0.0000 0.0000 0.0000; neighbours 6 Sn at 2.80 Å, 3 Ce at 3.09 Å
Volume 67.4 Å³ per formula unit, formation energy -1.146 eV/atom
Same arrangement of atoms: MgLaAu, HoRhIn, UPdIn, HoNiSn

HoWClO4
Space group C2/m (No. 12), 28 atoms in the conventional cell
Cell: a = 10.183 Å, b = 7.235 Å, c = 6.823 Å, β = 107.33 °
Ho ×4 at 0.7789 0.0000 0.8864; neighbours 6 O at 2.27–2.60 Å, 2 Cl at 2.69–2.72 Å
W ×4 at 0.6368 0.0000 0.2671; neighbours 4 O at 1.75–1.79 Å
Cl ×4 at 0.9897 0.0000 0.2358; neighbours 2 Ho at 2.69–2.72 Å
O ×4 at 0.7039 0.0000 0.5354; neighbours 1 W at 1.75 Å, 1 Ho at 2.29 Å
O ×4 at 0.5445 0.0000 0.8041; neighbours 1 W at 1.76 Å, 1 Ho at 2.28 Å
O ×8 at 0.2996 0.8092 0.8457; neighbours 1 W at 1.79 Å, 2 Ho at 2.27–2.60 Å
Volume 120.0 Å³ per formula unit, formation energy -2.784 eV/atom

Fe3OF7
Space group Cc (No. 9), 44 atoms in the conventional cell
Cell: a = 10.580 Å, b = 5.627 Å, c = 10.273 Å, β = 109.30 °
Fe ×4 at 0.1838 0.2315 0.3085; neighbours 1 O at 1.89 Å, 5 F at 1.94–2.07 Å
Fe ×4 at 0.4438 0.7862 0.0689; neighbours 5 F at 1.90–2.12 Å, 1 O at 1.96 Å
Fe ×4 at 0.4415 0.4943 0.3044; neighbours 1 O at 1.89 Å, 5 F at 1.93–2.07 Å
O ×4 at 0.5486 0.5369 0.1903; neighbours 3 Fe at 1.89–1.96 Å
F ×4 at 0.5654 0.7292 0.4194; neighbours 2 Fe at 1.95 Å
~~~

Fe ×4 at 0.4438 0.7862 0.0689; neighbours 5 F at 1.90–2.12 Å, 1 O at 1.96 Å
Fe ×4 at 0.4415 0.4943 0.3044; neighbours 1 O at 1.89 Å, 5 F at 1.93–2.07 Å
O ×4 at 0.5486 0.5369 0.1903; neighbours 3 Fe at 1.89–1.96 Å
F ×4 at 0.5654 0.7292 0.4194; neighbours 2 Fe at 1.95 Å